Sudan Parliament suspended for ‘full mobilisation’ – Opposition speaks out

Sudan’s National Assembly has suspended its sessions next week “to enable lawmakers to head to their constituencies and lead a mobilisation campaign in support of the Sudan Armed Forces (SAF)”.The opposition has interpreted this as the latest salvo from the Khartoum government in its ongoing battle with rebel groups. The rebels have stepped up their military activities over recent months, and claimed to have inflicted “heavy losses” on government forces.The Speaker of the National Assembly, Ahmed Ibrahim Al Tahir, on Thursday directed MPs to “go to their states and meet with the local governments in order to mobilise youth to support the SAF”.Opposition MP Dr. Ismail Hussein who represents the Popular Congress Party (PCP) has spoken out strongly, calling the move “pouring oil in fire, useless, futile, and beating the drums of war”.In an interview with Radio Dabanga, Dr Hussein said that the conflict in Sudan cannot be solved with weapons and military means or harassment and arrests, but rather with the judicious treatment of political issues in a wise, inclusive political dialogue.This must be without excluding anyone and adhering to what is reached through dialogue. “Particularly the government has to stick to the agreements,” Dr Hussein stressed.He demanded that the security forces, headed by Ministers of Defence and the Interior, submit their resignations because they have failed. Dr Hussein described the occurrences in North and South Kordofan as “a political scandal”, adding that Ministers reported to Parliament stating that security was stable in all states.“Yet, after a few days, the SRF attacked in North Kordofan,” he said. “The National Assembly can’t hold Ministers accountable, because the parliament has become an organ of the ruling NCP to rubber stamp the resolutions of the executive body.”Cheap propagandaThe SRF termed the announcement “cheap propaganda to fight against the SRF”. Abu Al Qasim Imam El Haj, SRF spokesman said that the move is more likely to backfire on the regime. El Haj told Radio Dabanga that trying to order mobilization against the SRF via the parliament “will not add any value to the regime because the Sudanese people will not pay attention to it”.El Haj urged the population not to support the regime’s cause. “The SAF will lose and the regime is about to collapse,” he said. “Those SAF losses in the field will be the very agent of the regime’s fall.”He confirmed that his movement will continue to fight the system and urged the people to stand behind the SRF, which has “become the dream and hope for the people – the means to destabilise the regime and bring stability and security to our country”.El Haj cautioned that “the SRF will soon be engaging the government forces in Khartoum” and warned the government “not to use civilians as human shields or to entice them to destroy the SRF”.El Haj dismissed allegations by Dr Nafie Ali Nafie, Adviser to the Sudanese President, of fifth column activity, calling them “dissemination of rumours in order to arrest all opposition leaders in Sudan.”Nafie recently accused the “fifth column and opposition parties of provoking a demoralization war and instigating rumours denoting the death of the regime”.He suggested that “the morale of SRF leaders collapsed following the injury of SRF leader Al Hilu; which stalled the advance of their battle; a battle which was meant to achieve a media blast at the expense of innocent civilians.”“Opposition leaders have the constitutional right to raise their opinions against the regime,” El Haj said. “The opposition aims to restore the regime though peaceful and democratic means. This is legal.” El Haj warned the government and security forces not to arrest the opposition leaders.SPLM-N arrestsThe Office of the President of the People in South Kordofan have arrested many SPLM-N members in Umm Rawaba, El Rahad, Asimuh and Allah Karim in North and South Kordofan.All of them were transferred to El Obeid prison in North Kordofan after questioning in Umm Rawaba and El Rahad.The list of detainees: Adam Mahdi Mohamed, youth president in North Kordofan; Khalifa Abou Taor, former secretary of Shikan locality in North Kordofan; Mubarak Ramadan, head of Umm Rawaba locality; Ismail Tiya, organizational secretary of Umm Rawaba locality; Ahlam Duud, media secretary in Umm Rawaba locality; Abdul Rahman, SPLM-N member in Umm Rawaba locality; Dafa’al Abdul, member of Umm Rawaba locality; and Santino Garang, member of Umm Rawaba locality.On Tuesday, SPLM-N condemned the arrest of approximately 60 prominent dignitaries by Sudanese security services, as reported by Radio Dabanga.File photo: Parliament building in KhartoumRelated:Sudan: conflicting casualty reports in South Kordofan battle (8 May 2013)Arrest of 60 Sudanese dignitaries condemned: SPLM-N (6 May 2013)

Sudan’s National Assembly has suspended its sessions next week “to enable lawmakers to head to their constituencies and lead a mobilisation campaign in support of the Sudan Armed Forces (SAF)”.

The opposition has interpreted this as the latest salvo from the Khartoum government in its ongoing battle with rebel groups. The rebels have stepped up their military activities over recent months, and claimed to have inflicted “heavy losses” on government forces.

The Speaker of the National Assembly, Ahmed Ibrahim Al Tahir, on Thursday directed MPs to “go to their states and meet with the local governments in order to mobilise youth to support the SAF”.

Opposition MP Dr. Ismail Hussein who represents the Popular Congress Party (PCP) has spoken out strongly, calling the move “pouring oil in fire, useless, futile, and beating the drums of war”.

In an interview with Radio Dabanga, Dr Hussein said that the conflict in Sudan cannot be solved with weapons and military means or harassment and arrests, but rather with the judicious treatment of political issues in a wise, inclusive political dialogue.

This must be without excluding anyone and adhering to what is reached through dialogue. “Particularly the government has to stick to the agreements,” Dr Hussein stressed.

He demanded that the security forces, headed by Ministers of Defence and the Interior, submit their resignations because they have failed. Dr Hussein described the occurrences in North and South Kordofan as “a political scandal”, adding that Ministers reported to Parliament stating that security was stable in all states.

What follows is a data listing that someone left in the page.
## Enthalpies of isomers of C7H10O4, computed (isolated molecules, 298.15 K, ±2 kJ/mol)

isomer: enthalpy above the lowest of these (kJ/mol)
CC(=O)O[C@@H]1C[C@H](C)OC1=O: 0.0
COC(=O)[C@@H]1C[C@H](C)OC1=O: 8.5
C=CCC(=O)OCOC(C)=O: 71.2
CC(=O)O[C@@H]1C[C@H](C=O)CO1: 78.3
O=CC[C@@H](C[C@@H]1CO1)C(=O)O: 149.1
O=C(/C=C\[C@@H](O)CO)[C@H]1CO1: 274.5

“Yet, after a few days, the SRF attacked in North Kordofan,” he said. “The National Assembly can’t hold Ministers accountable, because the parliament has become an organ of the ruling NCP to rubber stamp the resolutions of the executive body.”

Cheap propaganda

The SRF termed the announcement “cheap propaganda to fight against the SRF”. Abu Al Qasim Imam El Haj, SRF spokesman said that the move is more likely to backfire on the regime. El Haj told Radio Dabanga that trying to order mobilization against the SRF via the parliament “will not add any value to the regime because the Sudanese people will not pay attention to it”.

El Haj urged the population not to support the regime’s cause. “The SAF will lose and the regime is about to collapse,” he said. “Those SAF losses in the field will be the very agent of the regime’s fall.”

He confirmed that his movement will continue to fight the system and urged the people to stand behind the SRF, which has “become the dream and hope for the people – the means to destabilise the regime and bring stability and security to our country”.

El Haj cautioned that “the SRF will soon be engaging the government forces in Khartoum” and warned the government “not to use civilians as human shields or to entice them to destroy the SRF”.

El Haj dismissed allegations by Dr Nafie Ali Nafie, Adviser to the Sudanese President, of fifth column activity, calling them “dissemination of rumours in order to arrest all opposition leaders in Sudan.”

Nafie recently accused the “fifth column and opposition parties of provoking a demoralization war and instigating rumours denoting the death of the regime”.

He suggested that “the morale of SRF leaders collapsed following the injury of SRF leader Al Hilu; which stalled the advance of their battle; a battle which was meant to achieve a media blast at the expense of innocent civilians.”

“Opposition leaders have the constitutional right to raise their opinions against the regime,” El Haj said. “The opposition aims to restore the regime though peaceful and democratic means. This is legal.” El Haj warned the government and security forces not to arrest the opposition leaders.

SPLM-N arrests

The Office of the President of the People in South Kordofan have arrested many SPLM-N members in Umm Rawaba, El Rahad, Asimuh and Allah Karim in North and South Kordofan.

All of them were transferred to El Obeid prison in North Kordofan after questioning in Umm Rawaba and El Rahad.

The list of detainees: Adam Mahdi Mohamed, youth president in North Kordofan; Khalifa Abou Taor, former secretary of Shikan locality in North Kordofan; Mubarak Ramadan, head of Umm Rawaba locality; Ismail Tiya, organizational secretary of Umm Rawaba locality; Ahlam Duud, media secretary in Umm Rawaba locality; Abdul Rahman, SPLM-N member in Umm Rawaba locality; Dafa’al Abdul, member of Umm Rawaba locality; and Santino Garang, member of Umm Rawaba locality.

On Tuesday, SPLM-N condemned the arrest of approximately 60 prominent dignitaries by Sudanese security services, as reported by Radio Dabanga.

File photo: Parliament building in Khartoum


Sudan: conflicting casualty reports in South Kordofan battle (8 May 2013)

Arrest of 60 Sudanese dignitaries condemned: SPLM-N (6 May 2013)

